Given.
## Relaxed crystal structures (calculated, ±0.05 eV/atom)

### Be13W
Space group P1 (No. 1), 56 atoms in the conventional cell
Cell: a = 7.920 Å, b = 8.485 Å, c = 9.182 Å, α = 66.46 °, β = 66.91 °, γ = 63.61 °
Be ×1 at 0.7627 0.3090 0.0203; neighbours 8 Be at 2.13–2.34 Å, 1 W at 2.47 Å
Be ×1 at 0.9834 0.8743 0.3838; neighbours 9 Be at 2.08–2.37 Å, 1 W at 2.65 Å
Be ×1 at 0.0013 0.1990 0.8257; neighbours 9 Be at 2.09–2.38 Å, 3 W at 2.61–2.73 Å
Be ×1 at 0.7138 0.0304 0.0514; neighbours 5 Be at 2.15–2.38 Å, 1 W at 2.58 Å
Be ×1 at 0.1227 0.9365 0.5128; neighbours 9 Be at 2.04–2.32 Å, 1 W at 2.63 Å
Be ×1 at 0.8939 0.8144 0.6465; neighbours 7 Be at 1.96–2.31 Å, 3 W at 2.27–2.72 Å
Be ×1 at 0.0783 0.7067 0.0960; neighbours 9 Be at 2.01–2.30 Å, 2 W at 2.41–3.10 Å
Be ×1 at 0.8083 0.8069 0.2900; neighbours 6 Be at 2.24–2.40 Å, 1 W at 2.50 Å
Be ×1 at 0.7252 0.4491 0.7703; neighbours 8 Be at 2.10–2.34 Å, 1 W at 2.37 Å
Be ×1 at 0.8473 0.6609 0.5467; neighbours 9 Be at 2.07–2.33 Å, 2 W at 2.56–2.66 Å
Be ×1 at 0.2583 0.1450 0.6380; neighbours 8 Be at 2.01–2.31 Å, 3 W at 2.30–3.18 Å
Be ×1 at 0.7285 0.1791 0.7976; neighbours 9 Be at 2.14–2.36 Å, 1 W at 2.49 Å
Be ×1 at 0.8252 0.7027 0.0707; neighbours 6 Be at 2.12–2.33 Å, 2 W at 2.44–2.66 Å
Be ×1 at 0.0777 0.2370 0.0171; neighbours 8 Be at 2.11–2.39 Å, 2 W at 2.51–2.73 Å
Be ×1 at 0.5706 0.6187 0.9915; neighbours 6 Be at 2.06–2.34 Å, 2 W at 2.46–2.67 Å
Be ×1 at 0.8158 0.0822 0.5662; neighbours 8 Be at 1.96–2.34 Å, 2 W at 2.57–2.91 Å
Be ×1 at 0.2796 0.7490 0.1437; neighbours 9 Be at 2.01–2.27 Å, 1 W at 2.34 Å
Be ×1 at 0.0390 0.3946 0.5715; neighbours 7 Be at 2.04–2.26 Å, 1 W at 2.85 Å
Be ×1 at 0.6766 0.8979 0.8574; neighbours 5 Be at 2.15–2.33 Å, 3 W at 2.47–2.79 Å
Be ×1 at 0.1230 0.6047 0.3402; neighbours 10 Be at 1.99–2.40 Å
Be ×1 at 0.8336 0.1239 0.2433; neighbours 7 Be at 2.03–2.35 Å, 1 W at 2.58 Å
Be ×1 at 0.2248 0.6519 0.6960; neighbours 7 Be at 2.00–2.32 Å, 2 W at 2.40–2.65 Å
Be ×1 at 0.8241 0.4279 0.1530; neighbours 8 Be at 2.15–2.35 Å, 1 W at 2.54 Å
Be ×1 at 0.3463 0.6543 0.8771; neighbours 8 Be at 2.15–2.40 Å, 2 W at 2.51–2.61 Å
Be ×1 at 0.4477 0.4927 0.5196; neighbours 11 Be at 2.04–2.34 Å
Be ×1 at 0.2552 0.2450 0.1659; neighbours 9 Be at 2.08–2.38 Å
Be ×1 at 0.0151 0.9835 0.0673; neighbours 7 Be at 2.07–2.31 Å, 2 W at 2.37–2.64 Å
Be ×1 at 0.6136 0.7414 0.7415; neighbours 8 Be at 2.06–2.40 Å, 3 W at 2.37–2.52 Å
Be ×1 at 0.4858 0.4216 0.7477; neighbours 10 Be at 2.04–2.35 Å
Be ×1 at 0.3079 0.7468 0.3695; neighbours 10 Be at 2.12–2.36 Å
Be ×1 at 0.6554 0.2900 0.3928; neighbours 9 Be at 2.03–2.33 Å, 1 W at 2.56 Å
Be ×1 at 0.2330 0.3426 0.7533; neighbours 6 Be at 2.04–2.38 Å, 2 W at 2.35–2.86 Å
Be ×1 at 0.2043 0.0042 0.1928; neighbours 8 Be at 2.11–2.34 Å, 1 W at 2.76 Å
Be ×1 at 0.4254 0.1429 0.9467; neighbours 6 Be at 2.11–2.39 Å, 1 W at 2.37 Å
Be ×1 at 0.4711 0.5247 0.2624; neighbours 9 Be at 2.05–2.40 Å
Be ×1 at 0.3544 0.3378 0.4497; neighbours 10 Be at 2.01–2.38 Å, 1 W at 2.71 Å
Be ×1 at 0.4940 0.3318 0.9880; neighbours 10 Be at 2.04–2.40 Å
Be ×1 at 0.4808 0.9231 0.3183; neighbours 6 Be at 2.20–2.40 Å, 1 W at 2.48 Å
Be ×1 at 0.5643 0.6692 0.5479; neighbours 8 Be at 2.14–2.39 Å, 1 W at 2.65 Å
Be ×1 at 0.0023 0.1578 0.6041; neighbours 9 Be at 2.03–2.24 Å, 1 W at 2.43 Å
Be ×1 at 0.9711 0.4943 0.2826; neighbours 8 Be at 2.12–2.40 Å
Be ×1 at 0.6501 0.6093 0.3150; neighbours 10 Be at 2.12–2.40 Å
Be ×1 at 0.3027 0.4653 0.1697; neighbours 8 Be at 2.03–2.35 Å

Exercise.
One line above contains "### Be13W". Quote it in full.

Solution.
### Be13W